Wednesday, February 29, 2012

Tri-state booleans

There are many cases when Java primitive wrappers are useful, and where null have a different meaning than the default value. However, there are one case where it mostly causes problems: in the java.lang.Boolean.

Using a java.lang.Boolean instead of the primitive type boolean often causes problems, mainly because of its tri-state nature. At first we can find it nice to be able to "define" a boolean as "not defined" (null), but it is much better to define a good default value, and design boolean variables so that "not (actively) defined" and false actually has the same meaning. If we need three states it is better to use an enum.

One immediate advantage of using primitive booleans is that we now can get rid of null checks:
if (valid != null && valid)
if (valid)  
The most important win, however, is that we now must take the right decision of what value the field should have at any particular moment. We cannot leave it in a state where we say ("I do not know what value to give this field, I just wait and see).

Sometimes the problem is inherited from a database table, in which a boolean field is not marked "NOT NULL" and therefore can have null, 0 or 1. I believe a system which allows this is badly designed.

Tuesday, February 28, 2012

Static imports in Eclipse

When working with testing frameworks such as Junit and Mockito, static imports are quite common. However, Eclipse does not handle those so well when pressing Ctrl+Enter, if they are not already imported. To hint Eclipse of which classes you want to look in for static imports, this handy trick could be useful: under
Java->Editor->Content Assist->Favorites
Choose new Type... and add org.mockito.Mockito and the other classes from which you need static methods.

Thanks to

Friday, February 24, 2012

An embarrassing NullPointerException

I did a classical mistake today, yet it took me long enough to find the error. I got a NullPointerException on the following method call (somewhat simplified):
I was totally sure myObject was not null, and even though I knew that the id was null I didn't bother as that should not be a problem...until I checked the method signature of myMethod:
public void myMethod(long value) {...}
As it takes a primitive long as argument, and myObject's id was the object Long, an implicit conversion is made in the calling moment, so the real code looks like:
I'm a fan of auto-boxing and -unboxing, but sometimes I obviously have to be a little more observant.

Templating in Eclipse

A great but underused feature in Eclipse (and most other IDE:s) is code templates. I am often declaring a logger member variable which looks like this:
private static final Logger LOG = LoggerFactory.getLogger(MyClass.class);
To make this easier, I can create a template, by going to Window->Preferences, Java->Editor->Templates->New...
I fill in a shortcut, for example log, choose "Java Type Members" in the context select box, a short description and then in the "pattern" textarea I write:
private static final Logger LOG = LoggerFactory.getLogger(${enclosing_type}.class);

(simulation data from elsewhere)
<<<
Relaxed crystal structure (calculated, ±0.03 eV/atom)

### Ba2GdB2ClO6
Space group P2_1/m (No. 11), 24 atoms in the conventional cell
Cell: a = 6.444 Å, b = 5.302 Å, c = 11.314 Å, β = 96.03 °
Ba ×2 at 0.0948 0.2500 0.7093; neighbours 8 O at 2.73–3.47 Å, 2 Cl at 3.52 Å
Ba ×2 at 0.3395 0.2500 0.0725; neighbours 5 O at 2.61–2.99 Å, 4 Cl at 3.18–3.35 Å
Gd ×2 at 0.3456 0.2500 0.4111; neighbours 7 O at 2.28–2.42 Å
B ×2 at 0.3735 0.7500 0.2218; neighbours 3 O at 1.37 Å
B ×2 at 0.7884 0.2500 0.4242; neighbours 3 O at 1.35–1.38 Å
Cl ×2 at 0.8485 0.2500 0.0851; neighbours 6 Ba at 3.18–3.52 Å
O ×4 at 0.2863 0.9718 0.2577; neighbours 1 B at 1.38 Å, 1 Gd at 2.28 Å, 2 Ba at 2.61–2.78 Å
O ×4 at 0.6754 0.0295 0.4320; neighbours 1 B at 1.38 Å, 2 Gd at 2.33–2.42 Å, 1 Ba at 2.73 Å
O ×2 at 0.9901 0.2500 0.4024; neighbours 1 B at 1.35 Å, 1 Gd at 2.28 Å, 3 Ba at 2.96–3.47 Å
O ×2 at 0.5250 0.7500 0.1452; neighbours 1 B at 1.37 Å, 4 Ba at 2.70–2.99 Å
Volume 192.2 Å³ per formula unit, formation energy -3.263 eV/atom
>>>
-- end --

Now when I write log followed by Ctrl+Enter, I get the whole thing written for me.

Bean properties with the second letter uppercased

The Java bean specification lacks details in some areas, and how to handle properties with an initial lower case letter followed by an upper case letter is one of those (i.e aProperty). The problem appears when trying to create a getter for a property like this. Should it be called getAProperty or getaProperty?

It turns out that best practice seems to be to call it getaProperty, because of the special handling of properties with two leading upper case letters (See section 8.8 in the specification). GetAProperty could translate to the (approved) property name AProperty, because if a name has two leading upper case letters they are left untouched. Unfortunately, not all tools handle this equally, so JAXB for example creates the getter getAProperty from a schema property aProperty, while jersey/jackson does it right, making interoperabililty difficult.

My recommendation therefore is to avoid this kind of naming alltogether, to avoid those problems.

Thursday, February 23, 2012

JacksonJsonProvider, java.util.Date and java.sql.Date

Today I had a wonderful problem related to the different date objects in Java. I had made the mistake using rs.getDate() to get a date from the database, not realizing that I lose the time part in doing so. It however became apparent to me in an unusual way:

The problem I had was that an object like this
public MyObj {
  java.util.Date myDate; 
was serialized by Jackson to a date string "2012-01-05", without the time.

Everywhere I read it said that java.util.Date in Jackson is serialized using unix timestamp, so I did not understand from where this formatted string came. I dug a bit in the serialization process in Jackson and I saw that it was using a SqlDateSerializer to serialize the Date, which I found strange.

I then realized that when fetching the date from the database, I iterated through a ResultSet and set myDate using
, which of course is a big no-no. Not only do I lose the time part, but as java.sql.Date inherits from java.util.Date (thanks, jdbc designers) I get a creepy java.sql.Date object in myObj. This in turn caused Jackson to use the SqlDateSerializer, which serialize the dates as strings without time, which I am now happy for, as it made finding out what was wrong a little easier.

So the solution became quite simple; I instead used a method which null-checked rs.getTimestamp() and created my own real java.util.Date-object using
new java.util.Date(timestamp).